Starting at the line with "(No. 1),", write out the rest of the lines further on.

Relaxed crystal structure (computed, machine-learned potential, ±1.2 kcal/mol per atom)

### HoNi4Al
Space group P-6m2 (No. 187), 6 atoms in the conventional cell
Cell: a = 5.017 Å, c = 3.857 Å
Ho ×1 at 0.6667 0.3333 0.0000
Al ×1 at 0.0000 0.0000 0.0000
Ni ×1 at 0.3333 0.6667 0.0000
Ni ×3 at 0.1686 0.3371 0.5000
Volume 84.1 Å³ per formula unit, formation energy -62 kcal/mol


## Relaxed crystal structures (calculated, machine-learned potential, ±0.7 kcal/mol per atom)

### LiNd2O6
Space group C2/m (No. 12), 18 atoms in the conventional cell
Cell: a = 13.316 Å, b = 4.322 Å, c = 4.390 Å, β = 99.43 °
Li ×2 at 0.5000 0.5000 0.0000; neighbours 2 O at 1.83 Å
Nd ×4 at 0.3193 0.0000 0.2525; neighbours 9 O at 2.32–2.58 Å
O ×4 at 0.2478 0.5000 0.2917; neighbours 4 Nd at 2.32–2.41 Å
O ×4 at 0.0157 0.5000 0.3602; neighbours 1 O at 1.36 Å, 2 Nd at 2.55–2.58 Å
O ×4 at 0.1360 0.0000 0.9811; neighbours 1 Li at 1.83 Å, 3 Nd at 2.50–2.53 Å
Volume 124.6 Å³ per formula unit, formation energy -441 kcal/mol

### LiNdO3
Space group Pm-3m (No. 221), 5 atoms in the conventional cell
Cell: a = 3.699 Å
Li ×1 at 0.0000 0.0000 0.0000; neighbours 6 O at 1.85 Å
Nd ×1 at 0.5000 0.5000 0.5000; neighbours 12 O at 2.62 Å
O ×3 at 0.0000 0.0000 0.5000; neighbours 2 Li at 1.85 Å, 4 Nd at 2.62 Å
Volume 50.6 Å³ per formula unit, formation energy -239 kcal/mol

### LiPrNdO2
Space group Cm (No. 8), 10 atoms in the conventional cell
Cell: a = 6.211 Å, b = 3.585 Å, c = 8.944 Å, β = 103.18 °
Li ×2 at 0.8561 0.5000 0.3048; neighbours 1 O at 1.82 Å
Pr ×2 at 0.6368 0.5000 0.6399; neighbours 3 O at 2.62 Å
Nd ×2 at 0.4151 0.5000 0.9790; neighbours 6 O at 2.31–2.47 Å
O ×2 at 0.7866 0.5000 0.0956; neighbours 1 Li at 1.82 Å, 3 Nd at 2.31 Å
O ×2 at 0.5310 0.0000 0.8244; neighbours 3 Nd at 2.47 Å, 3 Pr at 2.62 Å
Volume 97.0 Å³ per formula unit, formation energy -269 kcal/mol

### LiPrNdO2
Space group R3m (No. 160), 15 atoms in the conventional cell
Cell: a = 3.464 Å, c = 26.872 Å
Li ×3 at 0.3333 0.6667 0.2621; neighbours 3 O at 2.33 Å
Pr ×3 at 0.3333 0.6667 0.1314; neighbours 3 O at 2.57 Å
Nd ×3 at 0.0000 0.0000 0.0217; neighbours 6 O at 2.39–2.40 Å
O ×3 at 0.6667 0.3333 0.0713; neighbours 3 Nd at 2.40 Å, 3 Pr at 2.57 Å
O ×3 at 0.0000 0.0000 0.3066; neighbours 3 Li at 2.33 Å, 3 Nd at 2.39 Å
Volume 93.1 Å³ per formula unit, formation energy -259 kcal/mol

### Rb2LiNd2W4O16
Space group P1 (No. 1), 25 atoms in the conventional cell
Cell: a = 7.434 Å, b = 7.612 Å, c = 7.666 Å, α = 90.17 °, β = 116.82 °, γ = 116.76 °
Rb ×1 at 0.7504 0.2055 0.7981; neighbours 13 O at 2.93–3.73 Å
Rb ×1 at 0.2475 0.8491 0.1461; neighbours 12 O at 2.67–3.63 Å
Li ×1 at 0.2460 0.6268 0.3854; neighbours 4 O at 1.79–2.12 Å
Nd ×1 at 0.7473 0.7599 0.2326; neighbours 8 O at 2.35–2.80 Å
Nd ×1 at 0.2519 0.2292 0.7715; neighbours 8 O at 2.31–2.81 Å
W ×1 at 0.7801 0.3072 0.3047; neighbours 6 O at 1.78–2.15 Å
W ×1 at 0.2784 0.2931 0.3103; neighbours 6 O at 1.79–2.10 Å
W ×1 at 0.2082 0.6864 0.7147; neighbours 6 O at 1.82–2.15 Å
W ×1 at 0.7086 0.7050 0.6914; neighbours 6 O at 1.80–2.18 Å
O ×1 at 0.4710 0.4136 0.6242; neighbours 2 W at 1.99–2.09 Å, 1 Nd at 2.35 Å, 1 Rb at 3.01 Å
O ×1 at 0.8084 0.7752 0.9569; neighbours 1 W at 1.80 Å, 1 Nd at 2.35 Å, 2 Rb at 2.67–3.64 Å
O ×1 at 0.8574 0.9286 0.6169; neighbours 1 W at 1.82 Å, 2 Nd at 2.46–2.80 Å, 1 Rb at 3.08 Å
O ×1 at 0.3522 0.6055 0.9334; neighbours 1 W at 1.82 Å, 2 Nd at 2.46–2.74 Å, 2 Rb at 3.02–3.73 Å

Space group P1 (No. 1), 25 atoms in the conventional cell
Cell: a = 7.434 Å, b = 7.612 Å, c = 7.666 Å, α = 90.17 °, β = 116.82 °, γ = 116.76 °
Rb ×1 at 0.7504 0.2055 0.7981; neighbours 13 O at 2.93–3.73 Å
Rb ×1 at 0.2475 0.8491 0.1461; neighbours 12 O at 2.67–3.63 Å
Li ×1 at 0.2460 0.6268 0.3854; neighbours 4 O at 1.79–2.12 Å
Nd ×1 at 0.7473 0.7599 0.2326; neighbours 8 O at 2.35–2.80 Å
Nd ×1 at 0.2519 0.2292 0.7715; neighbours 8 O at 2.31–2.81 Å
W ×1 at 0.7801 0.3072 0.3047; neighbours 6 O at 1.78–2.15 Å
W ×1 at 0.2784 0.2931 0.3103; neighbours 6 O at 1.79–2.10 Å
W ×1 at 0.2082 0.6864 0.7147; neighbours 6 O at 1.82–2.15 Å
W ×1 at 0.7086 0.7050 0.6914; neighbours 6 O at 1.80–2.18 Å
O ×1 at 0.4710 0.4136 0.6242; neighbours 2 W at 1.99–2.09 Å, 1 Nd at 2.35 Å, 1 Rb at 3.01 Å
O ×1 at 0.8084 0.7752 0.9569; neighbours 1 W at 1.80 Å, 1 Nd at 2.35 Å, 2 Rb at 2.67–3.64 Å
O ×1 at 0.8574 0.9286 0.6169; neighbours 1 W at 1.82 Å, 2 Nd at 2.46–2.80 Å, 1 Rb at 3.08 Å
O ×1 at 0.3522 0.6055 0.9334; neighbours 1 W at 1.82 Å, 2 Nd at 2.46–2.74 Å, 2 Rb at 3.02–3.73 Å